Given:
~~~
Mixtures of solids and their lowest-energy products at 0 K (computed)

2 PbO + 4 Ag2O → 3 Ag + Ag5Pb2O6   −24 ± 7 kcal/mol
NbBr5 + TlBr: no products of lower energy found
GaF3 + CaF2: no products of lower energy found
3 ZnCl2 + 2 Pr → 3 Zn + 2 PrCl3   −197 ± 5 kcal/mol
B2S3 + BeS: no products of lower energy found
3 Hg2I2 + 2 Tm → 6 Hg + 2 TmI3   −191 ± 6 kcal/mol
Na2Te + Os: no products of lower energy found
SbF5 + TcF4: no products of lower energy found
PbSe2 + 2 Mg → Pb + 2 MgSe   −118 ± 4 kcal/mol
4 SbF5 + 5 Hf → 4 Sb + 5 HfF4   −1032 ± 13 kcal/mol


PbTP2O7 in P2_1/c (No. 14): T = Mn, Fe, Co, Cu and Zn (±0.03 eV per atom)

compound  a (Å)  b (Å)  c (Å)   β (°)  energy of formation (eV per formula unit)
PbMnP2O7  5.389  8.423  13.897  112.7  -25.80
PbFeP2O7  5.362  8.280  13.749  112.2  -24.32
PbCoP2O7  5.314  8.270  13.795  112.5  -23.88
PbCuP2O7  5.363  8.176  13.571  112.8  -22.85
PbZnP2O7  5.300  8.254  13.832  112.4  -25.01


Relaxed crystal structures (±1.2 kcal/mol per atom)

Pb5P3O13
Space group P2_1/m (No. 11), 42 atoms in the conventional cell
Cell: a = 9.698 Å, b = 7.317 Å, c = 9.737 Å, β = 119.46 °
P ×2; neighbours 4 O at 1.53 Å
P ×2; neighbours 4 O at 1.53–1.55 Å
P ×2; neighbours 4 O at 1.52–1.56 Å
Pb ×4; neighbours 9 O at 2.54–2.97 Å
Pb ×2; neighbours 7 O at 2.14–2.91 Å
Pb ×2; neighbours 7 O at 2.35–3.02 Å
Pb ×2; neighbours 7 O at 2.46–2.88 Å
O ×2; neighbours 1 P at 1.53 Å, 3 Pb at 2.55–2.91 Å
O ×2; neighbours 1 P at 1.52 Å, 3 Pb at 2.54–3.02 Å
O ×2; neighbours 1 P at 1.53 Å, 3 Pb at 2.54–2.88 Å
O ×2; neighbours 3 Pb at 2.14–2.46 Å
O ×2; neighbours 1 P at 1.54 Å, 3 Pb at 2.53–2.61 Å
O ×2; neighbours 1 P at 1.55 Å, 3 Pb at 2.51–2.63 Å
O ×2; neighbours 1 P at 1.56 Å, 3 Pb at 2.40–2.63 Å
O ×4; neighbours 1 P at 1.55 Å, 3 Pb at 2.49–2.87 Å
O ×4; neighbours 1 P at 1.55 Å, 3 Pb at 2.50–2.82 Å
O ×4; neighbours 1 P at 1.55 Å, 3 Pb at 2.58–2.97 Å
Volume 300.8 Å³ per formula unit, formation energy -930 kcal/mol

Tl2ScMo15S19
Space group P2_1/m (No. 11), 74 atoms in the conventional cell
Cell: a = 9.310 Å, b = 18.728 Å, c = 9.445 Å, β = 119.31 °
Sc ×2; neighbours 6 S at 2.46–2.75 Å
Tl ×4; neighbours 7 S at 2.98–3.59 Å
Mo ×4; neighbours 5 S at 2.43–2.50 Å, 4 Mo at 2.66–2.71 Å
Mo ×4; neighbours 5 S at 2.42–2.53 Å, 4 Mo at 2.66–2.72 Å
Mo ×4; neighbours 5 S at 2.40–2.49 Å, 4 Mo at 2.67–2.72 Å
Mo ×4; neighbours 5 S at 2.40–2.64 Å, 4 Mo at 2.62–2.75 Å
Mo ×4; neighbours 5 S at 2.40–2.60 Å, 4 Mo at 2.62–2.74 Å
Mo ×4; neighbours 5 S at 2.41–2.58 Å, 4 Mo at 2.63–2.72 Å
Mo ×2; neighbours 4 S at 2.42–2.51 Å, 6 Mo at 2.66–2.74 Å
Mo ×2; neighbours 4 S at 2.45–2.48 Å, 6 Mo at 2.65–2.69 Å
Mo ×2; neighbours 4 S at 2.41–2.49 Å, 6 Mo at 2.65–2.75 Å
S ×4; neighbours 4 Mo at 2.41–2.50 Å, 1 Tl at 3.59 Å
S ×4; neighbours 4 Mo at 2.43–2.53 Å, 1 Tl at 3.30 Å
S ×4; neighbours 4 Mo at 2.42–2.52 Å, 1 Tl at 3.36 Å
S ×4; neighbours 4 Mo at 2.41–2.49 Å, 1 Tl at 3.08 Å
S ×4; neighbours 4 Mo at 2.42–2.49 Å, 1 Tl at 3.04 Å
S ×4; neighbours 4 Mo at 2.46–2.53 Å, 1 Sc at 2.75 Å, 1 Tl at 3.14 Å
S ×4; neighbours 3 Mo at 2.40–2.46 Å, 1 Sc at 2.46 Å
S ×4; neighbours 3 Mo at 2.40 Å, 1 Tl at 2.98 Å
S ×2; neighbours 4 Mo at 2.47–2.64 Å, 1 Sc at 2.62 Å
S ×2; neighbours 4 Mo at 2.48–2.60 Å, 1 Sc at 2.66 Å
S ×2; neighbours 4 Mo at 2.44–2.58 Å
Volume 718.1 Å³ per formula unit, formation energy -690 kcal/mol

Mn11Si19
Space group P-4n2 (No. 118), 120 atoms in the conventional cell
Cell: a = 5.474 Å, c = 47.714 Å
Mn ×4; neighbours 8 Si at 2.33–2.45 Å, 4 Mn at 2.96 Å
~~~

Exercise:
How many lines further up contain "computed"?

Solution:
1